Profiles in 纸: Levell Hairston


Levell Hairston is International 纸's Vice President and General Manager of 回收.

出生我是十月出生的. 1980年8月21日,在密西西比州帕斯卡古拉.
教育: I earned a Bachelor of Science in chemical engineering from Mississippi State University in 2003. My professional credentials include the Emory Market-Based Value Creation certificate and Six Sigma Certification for both the Black Belt (when I worked for Dow Chemical) and Green Belt (during my International 纸 tenure). I’m also a graduate of IP’s 领导 Institute.
家庭: My wife, Tuesday, and I have three sons and a daughter who range in age from 5 to 12. We all live in Collierville, Tenn. 
When and how did you enter the recycling industry? 在陶氏化学工作之后, I joined International 纸 in 2006 at our Riverdale mill [in Selma, 阿拉巴马州.], which is a consumer of recovered fiber. 2020年9月, I was named an officer of IP and was promoted to vice president and general manager for the recycling business. I feel like my career has come full circle since I now supply recovered fiber to Riverdale and our other containerboard mills. In between making paper and supplying fiber, I served in various engineering, manufacturing and leadership roles in IP’s printing paper and global cellulose fiber businesses.
What was it about the industry that prompted you to build a career in it? I joined for love but stayed for the culture. My wife was working for IP when we met. The company gave us the opportunity to have a dual career in the industry. We quickly realized IP had cultivated a workplace where employees were treated like family. And to be honest, papermaking is also really cool. 所以,我被迷住了.
What have been your most rewarding professional achievements? 个人成就? Professionally, I feel most rewarded when I can positively impact the careers of my team members. 就我个人而言, I have felt the most rewarded when coaching my kids in sports and watching them grow and develop throughout the seasons. 
你对什么有激情? First, I am passionate about safety. Every person who works or comes on site to an IP facility deserves to go home at the end of the day the same way they arrived. My most important role will always be as a safety leader. Providing an inclusive workplace with diversity of thought for my IP family is also something that means a lot to me. Having a safe and open environment allows all of us to achieve our stretch goals and overcome adversity.
Tell us something about you that would surprise people. 我喜欢所有类型的音乐. I especially love listening to Y2K Country on Sirius XM while driving home from a long day at work.  
If you could improve anything about yourself, what would it be? I continually focus on honing my communication skills. 在我看来, great leaders have a vision that is effectively communicated to all levels of the organization. It’s vital that every team member knows what we are trying to achieve and how we plan to achieve it.
What do you like to do in your free time? I love spending time with my family, playing sports, traveling, or watching movies.  
When and why did your company decide to join ISRI and the PSI Chapter? ISRI has a long and respected history of advancing recycling, and I felt joining ISRI was an excellent opportunity to add value in that area. 回收 policies remain in the spotlight for legislators across the country, and our expertise is critical to recycling’s continued success. ISRI’s role in ensuring that recovery rates continue to improve through legislation that takes a market-based approach makes a big difference toward achieving positive outcomes.
What are the major challenges facing your company and the overall recycling industry today? IP is a leading global supplier of renewable fiber-based products. The recycling ecosystem is global in nature, but locally driven. Our customers and communities are looking for IP and the recycling industry to develop economically sustainable solutions, such as the recovery and reuse of renewable fiber-based products to help reduce waste. 

~~~
Molecules relaxed and distorted, calculated positions (Å). Atoms in the order of the SMILES, hydrogens last

C[S@@](=O)CC#Cc1ccc(N)cc1:

1.824 eV higher:
Positions:
C1 -3.028 1.350 -2.211
S2 -2.389 2.951 -1.884
O3 -3.342 4.022 -2.063
C4 -2.109 2.663 -0.219
C5 -1.157 1.666 0.129
C6 -0.356 0.777 0.316
C7 0.573 -0.246 0.555
C8 1.806 -0.313 -0.123
C9 2.749 -1.317 -0.035
C10 2.525 -2.227 0.959
N11 3.340 -3.316 1.219
C12 1.415 -2.159 1.772
C13 0.357 -1.190 1.561
H14 -3.334 1.352 -3.251
H15 -2.383 0.558 -1.853
H16 -4.008 1.295 -1.646
H17 -3.126 2.484 0.292
H18 -1.878 3.661 0.235
H19 2.037 0.411 -0.991
H20 3.638 -1.257 -0.654
H21 3.433 -3.703 2.083
H22 4.434 -3.108 0.945
H23 1.229 -2.994 2.589
H24 -0.465 -1.212 2.108

Relaxed:
Positions:
C1 -3.098 1.354 -2.235
S2 -2.316 2.940 -1.929
O3 -3.370 3.969 -2.074
C4 -2.100 2.709 -0.128
C5 -1.153 1.653 0.167
C6 -0.350 0.764 0.338
C7 0.612 -0.267 0.564
C8 1.785 -0.325 -0.195
C9 2.729 -1.312 0.033
C10 2.532 -2.267 1.034
N11 3.456 -3.288 1.231
C12 1.357 -2.217 1.789
C13 0.412 -1.232 1.557
H14 -3.313 1.314 -3.299
H15 -2.418 0.553 -1.952
H16 -4.023 1.315 -1.662
H17 -3.094 2.519 0.280
H18 -1.757 3.681 0.226
H19 1.952 0.412 -0.967
H20 3.629 -1.345 -0.566
H21 3.445 -3.698 2.148
H22 4.391 -3.075 0.928
H23 1.184 -2.958 2.559
H24 -0.491 -1.201 2.149

CC#C[C@@H]1CC[C@H](CC(C)=O)C1=O:

3.278 eV higher:
Positions:
C1 3.052 -1.888 2.417
C2 1.891 -2.019 1.636
C3 0.903 -2.135 1.008
C4 -0.450 -2.154 0.202
C5 -0.162 -2.015 -1.353
C6 -0.014 -0.488 -1.447
C7 -1.103 0.075 -0.413
C8 -1.035 1.427 -0.182
C9 -1.152 2.473 -1.058
C10 -1.074 3.948 -0.706
O11 -1.566 2.137 -2.271
C12 -1.150 -0.929 0.621
O13 -1.852 -0.815 1.563
H14 3.198 -2.704 3.150
H15 3.962 -1.912 1.785
H16 3.205 -0.959 2.975
H17 -0.888 -3.068 0.626
H18 0.798 -2.597 -1.590
H19 -1.027 -2.408 -1.773
H20 -0.137 -0.084 -2.434
H21 1.016 -0.128 -1.106
H22 -2.074 -0.134 -1.081
H23 -0.001 1.595 0.430
H24 -1.695 1.657 0.746
H25 -1.173 4.640 -1.535
H26 0.137 4.072 -0.437
H27 -1.465 4.249 0.182

Relaxed:
Positions:
C1 3.128 -1.857 2.405
C2 1.892 -1.979 1.637
C3 0.865 -2.101 1.017
C4 -0.378 -2.189 0.250
C5 -0.133 -2.013 -1.257
C6 -0.031 -0.495 -1.431
C7 -1.144 0.047 -0.536
C8 -0.988 1.464 -0.029
C9 -1.210 2.510 -1.099
C10 -0.930 3.936 -0.702
O11 -1.601 2.218 -2.208
C12 -1.237 -0.960 0.603
O13 -1.876 -0.822 1.613
H14 3.210 -2.668 3.127
H15 3.996 -1.896 1.750
H16 3.152 -0.915 2.950
H17 -0.914 -3.101 0.509
H18 0.750 -2.547 -1.597
H19 -0.998 -2.391 -1.806
H20 -0.138 -0.173 -2.464
H21 0.939 -0.151 -1.064
H22 -2.093 -0.024 -1.078
H23 0.005 1.612 0.408
H24 -1.701 1.651 0.779
H25 -1.197 4.605 -1.515
H26 0.128 4.049 -0.463
H27 -1.492 4.194 0.196

C=C(C)C(=O)CCOC:

1.035 eV higher:
Positions:
C1 -2.507 -1.178 -0.158
C2 -2.086 -0.028 0.260
C3 -2.894 1.266 0.431
C4 -0.596 0.121 0.574
O5 -0.194 1.266 0.933
C6 0.389 -1.031 0.333
C7 1.732 -0.575 0.305
O8 1.907 0.048 -1.055
C9 3.257 0.594 -1.177
H10 -1.909 -2.141 -0.218
H11 -3.569 -1.311 -0.406
H12 -2.868 1.603 1.466
H13 -2.525 2.013 -0.173
H14 -3.946 0.990 0.105
H15 0.122 -1.605 -0.533
H16 0.287 -1.617 1.217
H17 2.557 -1.353 0.376
H18 1.992 0.195 1.051
H19 3.425 1.488 -0.447
H20 3.230 1.108 -2.122
H21 4.071 -0.114 -1.003

Relaxed:
Positions:
C1 -2.528 -1.189 -0.132
C2 -2.028 -0.005 0.240
C3 -2.875 1.220 0.400
C4 -0.579 0.168 0.552
O5 -0.184 1.235 0.978
C6 0.378 -1.000 0.377
C7 1.809 -0.538 0.270
O8 1.968 0.058 -0.999
C9 3.223 0.685 -1.122
H10 -1.910 -2.068 -0.237
H11 -3.583 -1.303 -0.336
H12 -2.830 1.584 1.426
H13 -2.505 2.025 -0.232
~~~
Reprinted with permission from the ISRI PSI Chapter.